**Material**
____________
## Crystal structures (calculated, machine-learned potential, ±1.2 kcal/mol per atom)

### Cs2HgCl4
Space group P2_12_12_1 (No. 19), 28 atoms in the conventional cell
Cell: a = 7.433 Å, b = 9.760 Å, c = 13.222 Å
Cs ×4 at 0.5076 0.7309 0.8250; neighbours 9 Cl at 3.42–4.13 Å
Cs ×4 at 0.4931 0.8658 0.4215; neighbours 9 Cl at 3.42–4.48 Å
Hg ×4 at 0.4992 0.4624 0.4223; neighbours 4 Cl at 2.43–2.51 Å
Cl ×4 at 0.9977 0.4298 0.0945; neighbours 1 Hg at 2.51 Å, 5 Cs at 3.43–3.84 Å
Cl ×4 at 0.9769 0.7853 0.9095; neighbours 1 Hg at 2.43 Å, 4 Cs at 3.42–4.13 Å
Cl ×4 at 0.7415 0.4184 0.8424; neighbours 1 Hg at 2.49 Å, 5 Cs at 3.42–4.48 Å
Cl ×4 at 0.2699 0.4267 0.8496; neighbours 1 Hg at 2.47 Å, 4 Cs at 3.42–3.59 Å
Volume 239.8 Å³ per formula unit, formation energy -274 kcal/mol

### MgPrBi2O6
Space group C2 (No. 5), 20 atoms in the conventional cell
Cell: a = 9.942 Å, b = 5.941 Å, c = 6.029 Å, β = 124.42 °
Pr ×2 at 0.5000 0.9875 0.0000; neighbours 6 O at 2.19–2.31 Å
Mg ×2 at 0.5000 0.4904 0.5000; neighbours 6 O at 2.06–2.18 Å
Bi ×4 at 0.2546 0.9076 0.2894; neighbours 4 O at 2.13–2.86 Å
O ×4 at 0.9408 0.7743 0.7001; neighbours 1 Mg at 2.06 Å, 1 Bi at 2.13 Å, 1 Pr at 2.31 Å
O ×4 at 0.5617 0.7648 0.3336; neighbours 1 Bi at 2.13 Å, 1 Mg at 2.18 Å, 1 Pr at 2.19 Å
O ×4 at 0.2435 0.0642 0.8305; neighbours 1 Mg at 2.14 Å, 2 Bi at 2.17–2.86 Å, 1 Pr at 2.19 Å
Volume 146.9 Å³ per formula unit, formation energy -481 kcal/mol

### LaO3
Space group P2_1/m (No. 11), 8 atoms in the conventional cell
Cell: a = 4.256 Å, b = 4.161 Å, c = 6.939 Å, β = 93.41 °
La ×2 at 0.7694 0.2500 0.6716; neighbours 9 O at 2.36–3.35 Å
O ×2 at 0.2547 0.2500 0.5247; neighbours 4 La at 2.36–2.49 Å
O ×2 at 0.0060 0.2500 0.1406; neighbours 1 O at 1.34 Å, 3 La at 2.61–3.35 Å
O ×2 at 0.3150 0.2500 0.1123; neighbours 1 O at 1.34 Å, 2 La at 2.60 Å
Volume 61.3 Å³ per formula unit, formation energy -203 kcal/mol

### Tm2Pd2Si
Space group Pnnm (No. 58), 20 atoms in the conventional cell
Cell: a = 7.310 Å, b = 13.598 Å, c = 4.114 Å
Tm ×4 at 0.5324 0.3736 0.0000; neighbours 7 Pd at 2.98–3.07 Å, 2 Si at 3.06–3.11 Å, 8 Tm at 3.36–4.73 Å
Tm ×4 at 0.4495 0.1303 0.0000; neighbours 5 Pd at 2.81–3.11 Å, 4 Si at 2.90–3.08 Å, 8 Tm at 3.36–4.73 Å
Si ×4 at 0.1558 0.4711 0.0000; neighbours 3 Pd at 2.38–2.63 Å, 1 Si at 2.41 Å, 6 Tm at 2.90–3.11 Å
Pd ×4 at 0.1661 0.2777 0.0000; neighbours 1 Si at 2.63 Å, 6 Tm at 2.88–3.07 Å
Pd ×4 at 0.1807 0.9829 0.0000; neighbours 2 Si at 2.38 Å, 1 Pd at 2.68 Å, 6 Tm at 2.81–3.11 Å
Volume 102.2 Å³ per formula unit, formation energy -93 kcal/mol

### Ba21Al40
Space group P31m (No. 157), 61 atoms in the conventional cell
Cell: a = 10.516 Å, c = 17.168 Å
Ba ×3 at 0.0000 0.3329 0.3909; neighbours 12 Al at 3.48–3.69 Å, 4 Ba at 3.69–3.72 Å
Ba ×2 at 0.6667 0.3333 0.3202; neighbours 12 Al at 3.52–3.60 Å, 4 Ba at 3.68–3.71 Å
Ba ×3 at 0.6700 0.0000 0.6805; neighbours 12 Al at 3.48–3.59 Å, 4 Ba at 3.65–3.87 Å
Ba ×1 at 0.0000 0.0000 0.1071; neighbours 10 Al at 3.52 Å, 7 Ba at 3.69–5.09 Å
Ba ×3 at 0.0000 0.3217 0.6075; neighbours 13 Al at 3.48–3.77 Å, 4 Ba at 3.65–3.87 Å
Ba ×3 at 0.3302 0.0000 0.0017; neighbours 12 Al at 3.85–4.11 Å, 6 Ba at 3.92–3.98 Å
Ba ×2 at 0.3333 0.6667 0.1056; neighbours 10 Al at 3.47–3.54 Å, 7 Ba at 3.68–5.05 Å
Ba ×3 at 0.0000 0.6652 0.8932; neighbours 10 Al at 3.49–3.58 Å, 7 Ba at 3.65–5.09 Å
Ba ×1 at 0.0000 0.0000 0.3222; neighbours 13 Al at 3.48–3.70 Å, 4 Ba at 3.69 Å
Al ×6 at 0.3354 0.5204 0.5093; neighbours 4 Al at 2.63–2.92 Å, 6 Ba at 3.50–3.67 Å
____________

**Request**
Write out the line further up that has "0.3222; neighbours".

**Reply**
Ba ×1 at 0.0000 0.0000 0.3222; neighbours 13 Al at 3.48–3.70 Å, 4 Ba at 3.69 Å